Request.
Count the lines further on that hold "potential".

Material.
'''
# Crystal structures (calculated, machine-learned potential, ±0.03 eV/atom)

### MgMn4O8
Space group C2/m (No. 12), 26 atoms in the conventional cell
Cell: a = 10.451 Å, b = 5.661 Å, c = 5.178 Å, β = 112.25 °
Mg ×2 at 0.0000 0.0000 0.5000; neighbours 6 O at 2.04–2.11 Å
Mn ×4 at 0.2460 0.5000 0.9616; neighbours 6 O at 1.93–2.27 Å
Mn ×4 at 0.5000 0.7564 0.0000; neighbours 6 O at 1.85–1.93 Å, 1 Mn at 2.76 Å
O ×4 at 0.3921 0.0000 0.7896; neighbours 3 Mn at 1.85–2.27 Å
O ×4 at 0.3977 0.5000 0.7670; neighbours 3 Mn at 1.93–2.18 Å, 1 Mg at 2.04 Å
O ×8 at 0.1254 0.7648 0.8073; neighbours 3 Mn at 1.93–1.95 Å, 1 Mg at 2.11 Å
Volume 141.8 Å³ per formula unit, formation energy -2.084 eV/atom

### MgMn4O8
Space group P1 (No. 1), 13 atoms in the conventional cell
Cell: a = 5.291 Å, b = 5.373 Å, c = 5.564 Å, α = 114.30 °, β = 104.34 °, γ = 106.35 °
Mg ×1 at 0.6122 0.1116 0.5021; neighbours 6 O at 1.96–2.24 Å
Mn ×1 at 0.9017 0.9049 0.9895; neighbours 6 O at 1.83–2.06 Å
Mn ×1 at 0.1864 0.6674 0.4894; neighbours 6 O at 1.88–2.27 Å, 2 Mn at 2.70–2.76 Å
Mn ×1 at 0.5914 0.3818 0.1861; neighbours 6 O at 1.81–2.55 Å, 2 Mn at 2.61–2.76 Å
Mn ×1 at 0.2025 0.4174 0.8231; neighbours 5 O at 1.85–2.04 Å, 2 Mn at 2.61–2.70 Å
O ×1 at 0.9003 0.6905 0.2218; neighbours 3 Mn at 1.87–2.06 Å
O ×1 at 0.4074 0.6494 0.2637; neighbours 3 Mn at 1.91–2.04 Å, 1 Mg at 2.04 Å
O ×1 at 0.4767 0.6690 0.7671; neighbours 3 Mn at 1.87–1.98 Å
O ×1 at 0.4160 0.1784 0.7932; neighbours 3 Mn at 1.81–2.27 Å, 1 Mg at 2.10 Å
O ×1 at 0.9413 0.5889 0.7032; neighbours 4 Mn at 1.90–2.55 Å, 1 Mg at 2.24 Å
O ×1 at 0.8276 0.1917 0.2515; neighbours 3 Mn at 1.85–2.26 Å, 1 Mg at 2.11 Å
O ×1 at 0.9073 0.1030 0.7889; neighbours 2 Mn at 1.83–1.85 Å, 1 Mg at 1.96 Å
O ×1 at 0.3020 0.1211 0.2181; neighbours 2 Mn at 1.86 Å, 1 Mg at 2.01 Å
Volume 125.8 Å³ per formula unit, formation energy -1.957 eV/atom

### MgMn5O8
Space group C2/m (No. 12), 28 atoms in the conventional cell
Cell: a = 10.436 Å, b = 5.888 Å, c = 6.184 Å, β = 125.11 °
Mg ×2 at 0.5000 0.5000 0.0000; neighbours 6 O at 2.10 Å
Mn ×2 at 0.5000 0.0000 0.0000; neighbours 6 O at 2.14 Å
Mn ×2 at 0.5000 0.5000 0.5000; neighbours 6 O at 2.16 Å
Mn ×4 at 0.7500 0.2500 0.0000; neighbours 6 O at 1.90–1.94 Å
Mn ×2 at 0.5000 0.0000 0.5000; neighbours 6 O at 2.19 Å
O ×4 at 0.2538 0.5000 0.8007; neighbours 3 Mn at 1.94–2.19 Å, 1 Mg at 2.12 Å
O ×8 at 0.4731 0.2541 0.2179; neighbours 4 Mn at 1.90–2.19 Å, 1 Mg at 2.10 Å
O ×4 at 0.2506 0.0000 0.7989; neighbours 4 Mn at 1.93–2.17 Å
Volume 155.4 Å³ per formula unit, formation energy -2.142 eV/atom

### MgMn4O8
Space group C2/m (No. 12), 26 atoms in the conventional cell
Cell: a = 9.694 Å, b = 5.578 Å, c = 6.260 Å, β = 128.50 °
Mg ×2 at 0.0000 0.5000 0.5000; neighbours 6 O at 1.95–2.06 Å
Mn ×4 at 0.8140 0.0000 0.5666; neighbours 5 O at 1.93–2.05 Å
Mn ×4 at 0.7500 0.7500 0.0000; neighbours 6 O at 1.86–1.96 Å, 2 Mn at 2.79 Å
O ×8 at 0.7948 0.7359 0.3511; neighbours 3 Mn at 1.93–1.96 Å, 1 Mg at 2.06 Å
O ×4 at 0.5895 0.0000 0.8776; neighbours 2 Mn at 1.86 Å, 1 Mg at 1.95 Å
O ×4 at 0.9169 0.0000 0.1380; neighbours 3 Mn at 1.89–2.05 Å
Volume 132.4 Å³ per formula unit, formation energy -2.074 eV/atom


## Polymorphs of Ba2PdH2S10O34 (computed, machine-learned potential, ±7 meV/atom)

a) P-1, 655.3 Å³ per formula unit, relative energy 0 meV/atom; a = 8.823 Å, b = 9.259 Å, c = 9.375 Å, α = 60.5 °, β = 80.0 °, γ = 87.7 °
   Ba: 10 O at 2.70–3.21 Å
   H: 1 O at 1.00 Å
   Pd: 4 O at 2.00–2.02 Å
   S: 4 O at 1.41–1.71 Å
'''

Reply.
2